'''
## Electron affinities of radicals (computed, isolated molecules, 298.15 K, ±0.6 kcal/mol)

radical	anion	electron affinity (kcal/mol)
[CH2]S(=O)(=O)C1CC(CN)CCC1F	[CH2-]S(=O)(=O)C1CC(CN)CCC1F	58.3
CS(=O)(=O)[C]1CC(CN)CCC1F	CS(=O)(=O)[C-]1CC(CN)CCC1F	57.1
CS(=O)(=O)C1CC(C[NH])CCC1F	CS(=O)(=O)C1CC(C[NH-])CCC1F	30.0
CC(C)C([S])NC(=O)c1ccccc1	CC(C)C([S-])NC(=O)c1ccccc1	61.9
CC(C)C(S)[N]C(=O)c1ccccc1	CC(C)C(S)[N-]C(=O)c1ccccc1	75.6
CSc1cccc(C[O])c1	CSc1cccc(C[O-])c1	52.7

-----

Acidities (computed, gas phase, 298.15 K, from a machine-learned potential, ±2 kJ/mol):

CC#CCOC(=S)CCC#N

ion formed: atom, deprotonation enthalpy (kJ/mol)
CC#CCOC(=S)C[CH-]C#N: C, 1512

CC(=O)CCC(=S)OCC#N

CC(=O)[CH-]CC(=S)OCC#N: C, 1461
CC(=O)CCC(=S)O[CH-]C#N: C, 1480
[CH2-]C(=O)CCC(=S)OCC#N: C, 1484

CC(=O)CCOC(=S)C[Si](C)(C)C

CC(=O)[CH-]COC(=S)C[Si](C)(C)C: C, 1463
[CH2-]C(=O)CCOC(=S)C[Si](C)(C)C: C, 1493

CC(=O)CCOC(C)=S

[CH2-]C(=O)CCOC(C)=S: C, 1508

CC(=O)NCC(=S)OCc1ccc(C)cc1

CC(=O)[N-]CC(=S)OCc1ccc(C)cc1: N, 1471
[CH2-]C(=O)NCC(=S)OCc1ccc(C)cc1: C, 1540
'''

Copy the lines further up exactly.

## Electron affinities of radicals (computed, isolated molecules, 298.15 K, ±0.6 kcal/mol)

radical	anion	electron affinity (kcal/mol)
[CH2]S(=O)(=O)C1CC(CN)CCC1F	[CH2-]S(=O)(=O)C1CC(CN)CCC1F	58.3
CS(=O)(=O)[C]1CC(CN)CCC1F	CS(=O)(=O)[C-]1CC(CN)CCC1F	57.1
CS(=O)(=O)C1CC(C[NH])CCC1F	CS(=O)(=O)C1CC(C[NH-])CCC1F	30.0
CC(C)C([S])NC(=O)c1ccccc1	CC(C)C([S-])NC(=O)c1ccccc1	61.9
CC(C)C(S)[N]C(=O)c1ccccc1	CC(C)C(S)[N-]C(=O)c1ccccc1	75.6
CSc1cccc(C[O])c1	CSc1cccc(C[O-])c1	52.7

-----

Acidities (computed, gas phase, 298.15 K, from a machine-learned potential, ±2 kJ/mol):

CC#CCOC(=S)CCC#N

ion formed: atom, deprotonation enthalpy (kJ/mol)
CC#CCOC(=S)C[CH-]C#N: C, 1512

CC(=O)CCC(=S)OCC#N

CC(=O)[CH-]CC(=S)OCC#N: C, 1461
CC(=O)CCC(=S)O[CH-]C#N: C, 1480
[CH2-]C(=O)CCC(=S)OCC#N: C, 1484

CC(=O)CCOC(=S)C[Si](C)(C)C

CC(=O)[CH-]COC(=S)C[Si](C)(C)C: C, 1463
[CH2-]C(=O)CCOC(=S)C[Si](C)(C)C: C, 1493

CC(=O)CCOC(C)=S

[CH2-]C(=O)CCOC(C)=S: C, 1508

CC(=O)NCC(=S)OCc1ccc(C)cc1

CC(=O)[N-]CC(=S)OCc1ccc(C)cc1: N, 1471
[CH2-]C(=O)NCC(=S)OCc1ccc(C)cc1: C, 1540

S.C. Code Regs. § § 123-201

Current through Register Vol. 48, 12, December 27, 2024
Section 123-201 - Definitions

For purposes of this regulation:

"All terrain vehicle" means a motorized vehicle, regardless of the number of wheels, designed or constructed primarily for use off of paved or improved roads.

"Boats" mean any watercraft, including but not limited to motorboats, sailboats, personal watercraft, canoes, kayaks, sailboards, rafts, inflatable boats, shells, and rowboats.

"Camping" means the overnight occupancy of land owned or leased by the Department.

"Department" means the South Carolina Department of Natural Resources.

"Department land" means real property, including any buildings, structures, or improvements, owned by the Department in fee simple, including but not limited to game preserves or reserves, heritage preserves, boat landings, and Department land designated as wildlife management area land.

"Ecofacts" are carbonized plant remains, animal bones, and shells utilized as food by historic and prehistoric peoples. "Fireworks" means any device for producing any display, such as light, noise, or smoke, by the combustion of explosive or flammable compositions.

"Fishing" means all activity and effort involved in taking or attempting to take fish.

"Hiking" means traversing land by foot for the purpose of pleasure or exercise, except traversing in connection with any other activity regulated by this regulation.

"Horse riding" means any equestrian activity.

"Hunting" means the act of trying to find, seek, obtain, pursue, or diligently search for wildlife for sport, regardless of whether wildlife is taken or not. The act of seeking wildlife or the pursuit of wildlife as sport, such as but not limited to raccoon hunting and training hunting dogs shall be deemed hunting. Any person accompanying a hunter or hunters and participating in a hunt in any regard shall be deemed to be hunting.

"Motorized vehicle" means a device incorporating a motor or an engine. "Nonmotorized vehicle" means a device not incorporating a motor or an engine of any type for propulsion, and with wheels, tracks, skids, skis, air cushion, or other contrivance for traveling on or adjacent to land. It shall include such vehicles as bicycles, skates, and in-line skates.

"Off road vehicle" means a motorized vehicle that includes stock enhancements to improve its ability for use off of paved or improved roads or a vehicle that has been modified from its stock condition to enhance its ability for use off of paved or improved roads.

"Pack animal" means any beast, including but not limited to horses, mules, donkeys, and llamas, used for the purpose of transporting equipment, gear, or other articles.

"Pets" mean any domesticated animal which is kept for the pleasure of the owner; however, for purposes of this regulation, pets may not include dangerous or venomous animals or any animal classified as threatened, endangered, or in need of management by any state or the federal government. A raptor, permitted as provided under R.123-170, will be deemed a pet.

"Pollution" or "polluting" means the direct or indirect act of throwing, draining, depositing, or otherwise discharging organic or inorganic matter in or on land.

"Primitive Camping" means the overnight occupancy of land, utilizing nothing more than temporary shelter such as a tent or tarp transported to the camping site by backpacking or by watercraft.

"Rock climbing" means the sport of ascending or descending rock faces of such vertical angle that the climber must use technical climbing techniques to safely negotiate the climb. This includes all free, aided, and friction climbing where ropes, pitons, nuts, chocks, screws, carabiners, snap links, chalk, ropes, fixed or removable anchors, or other similar climbing equipment is used.

"Rocks, artifacts, or ecofacts" shall include but not be limited to arrowheads, spear points, scrapers, drills, soapstone and soapstone objects, pottery sherds and vessels, bottles, beads, brick, tabby, metal objects (such as buttons, buckles, ordnance, insignia), charcoal, shells, plant remains, animal remains, and bone tools.

"Shells" mean the hard rigid, usually calcareous, covering of an animal.

"Specialty animals" mean all animals other than domestic pets; those native and imported animals which have been removed from the wild and are being bred, raised or kept for research, food, fur or skins, or for the production of income. Reptiles and amphibians are included in this category. "Service animals" are not considered "Specialty animals".

"Taking" means to shoot, wound, kill, trap, capture, or collect, or attempt to shoot, wound, kill, trap, capture, or collect any wildlife.

"Weapon" means an instrument of offensive or defensive combat, including firearms, capable of injuring human beings or animals; provided, however, implements such as small pocket or kitchen knives normally will not be considered as weapons.

"Wildlife" means all wild birds, wild game, fish, and any wild mammal, bird, amphibian, reptile, fish, mollusk, crustacean, or other wild animal not otherwise legally classified by statute or regulation of this State as a game species.

"Wildlife management area land" means those lands leased or otherwise established by the Department for the protection, propagation, and promotion of fish and wildlife and for public hunting and fishing.

S.C. Code Regs. § 123-201

Added by State Register Volume 26, Issue No. 5, Part 2, eff May 24, 2002. Amended by State Register Volume 34, Issue No. 6, eff June 25, 2010.